Input:
+++
**Computed bond strengths (gas phase, 298.15 K, ±2 kJ/mol)**

CSCC(=O)C=CCS:

bond: radicals formed; bond dissociation enthalpy (kJ/mol)
C-S: methyl radical, [CH3] + O=C(C=CCS)C[S]; 315
C-S: C[S] + [CH2]C(=O)C=CCS; 285
C-C: [CH2]SC + O=[C]C=CCS; 319
C-C: CSC[C]=O + [CH]=CCS; 408
C-C: [CH]=CC(=O)CSC + [CH2]S; 400
C-S: [CH2]C=CC(=O)CSC + sulfanyl radical, [SH]; 239
C-H: [CH2]SCC(=O)C=CCS + hydrogen atom, [H]; 396
C-H: CS[CH]C(=O)C=CCS + hydrogen atom, [H]; 355
C-H: CSCC(=O)[C]=CCS + hydrogen atom, [H]; 456
C-H: CSCC(=O)C=[C]CS + hydrogen atom, [H]; 452
C-H: CSCC(=O)C=C[CH]S + hydrogen atom, [H]; 329
S-H: CSCC(=O)C=CC[S] + hydrogen atom, [H]; 367

CSCC=CC(=O)CF:

C-S: methyl radical, [CH3] + O=C(C=CC[S])CF; 314
C-S: C[S] + [CH2]C=CC(=O)CF; 232
C-C: [CH2]SC + [CH]=CC(=O)CF; 401
C-C: [CH]=CCSC + O=[C]CF; 409
C-C: CSCC=C[C]=O + [CH2]F; 345
C-F: [CH2]C(=O)C=CCSC + fluorine atom, [F]; 436
C-H: [CH2]SCC=CC(=O)CF + hydrogen atom, [H]; 395
C-H: CS[CH]C=CC(=O)CF + hydrogen atom, [H]; 324
C-H: CSC[C]=CC(=O)CF + hydrogen atom, [H]; 455
C-H: CSCC=[C]C(=O)CF + hydrogen atom, [H]; 455
C-H: CSCC=CC(=O)[CH]F + hydrogen atom, [H]; 383

CSCC=CC(=O)CN:

C-S: methyl radical, [CH3] + NCC(=O)C=CC[S]; 315
C-S: C[S] + [CH2]C=CC(=O)CN; 236
C-C: [CH2]SC + [CH]=CC(=O)CN; 394
C-C: [CH]=CCSC + NC[C]=O; 403
C-C: CSCC=C[C]=O + [CH2]N; 322
C-N: [CH2]C(=O)C=CCSC + amino radical, [NH2]; 338
C-H: [CH2]SCC=CC(=O)CN + hydrogen atom, [H]; 395
C-H: CS[CH]C=CC(=O)CN + hydrogen atom, [H]; 332
C-H: CSC[C]=CC(=O)CN + hydrogen atom, [H]; 453
C-H: CSCC=[C]C(=O)CN + hydrogen atom, [H]; 456
C-H: CSCC=CC(=O)[CH]N + hydrogen atom, [H]; 319
N-H: CSCC=CC(=O)C[NH] + hydrogen atom, [H]; 419

-----

Enthalpies of homolysis (computed, gas phase, 298.15 K, from a machine-learned potential, ±2 kJ/mol):

NCC(N)C(=O)NCO

{"bond": "C-N", "radicals_formed": "[NH2] + [CH2]C(N)C(=O)NCO", "enthalpy_of_homolysis_kj_per_mol": 370}
{"bond": "C-C", "radicals_formed": "[CH2]N + N[CH]C(=O)NCO", "enthalpy_of_homolysis_kj_per_mol": 298}
{"bond": "C-N", "radicals_formed": "NC[CH]C(=O)NCO + [NH2]", "enthalpy_of_homolysis_kj_per_mol": 353}
{"bond": "C-C", "radicals_formed": "N[CH]CN + O=[C]NCO", "enthalpy_of_homolysis_kj_per_mol": 352}
{"bond": "C-N", "radicals_formed": "NCC(N)[C]=O + [NH]CO", "enthalpy_of_homolysis_kj_per_mol": 417}
{"bond": "C-N", "radicals_formed": "[NH]C(=O)C(N)CN + [CH2]O", "enthalpy_of_homolysis_kj_per_mol": 422}
{"bond": "C-O", "radicals_formed": "[CH2]NC(=O)C(N)CN + [OH]", "enthalpy_of_homolysis_kj_per_mol": 381}
{"bond": "N-H", "radicals_formed": "[NH]CC(N)C(=O)NCO + [H]", "enthalpy_of_homolysis_kj_per_mol": 425}
{"bond": "C-H", "radicals_formed": "N[CH]C(N)C(=O)NCO + [H]", "enthalpy_of_homolysis_kj_per_mol": 395}
{"bond": "C-H", "radicals_formed": "NC[C](N)C(=O)NCO + [H]", "enthalpy_of_homolysis_kj_per_mol": 342}
{"bond": "N-H", "radicals_formed": "[NH]C(CN)C(=O)NCO + [H]", "enthalpy_of_homolysis_kj_per_mol": 422}
{"bond": "N-H", "radicals_formed": "NCC(N)C(=O)[N]CO + [H]", "enthalpy_of_homolysis_kj_per_mol": 465}
{"bond": "C-H", "radicals_formed": "NCC(N)C(=O)N[CH]O + [H]", "enthalpy_of_homolysis_kj_per_mol": 384}
{"bond": "O-H", "radicals_formed": "NCC(N)C(=O)NC[O] + [H]", "enthalpy_of_homolysis_kj_per_mol": 446}

C=C(C)PC

{"bond": "C-C", "radicals_formed": "C=[C]PC + [CH3]", "enthalpy_of_homolysis_kj_per_mol": 387}
{"bond": "C-P", "radicals_formed": "C=[C]C + C[PH]", "enthalpy_of_homolysis_kj_per_mol": 332}
+++

To do:
One line before this contains "CSCC=CC(=O)CN:". Quote it in full.

Result:
CSCC=CC(=O)CN:

Black Spanish Radish: Health Benefits of its Roots, Leaves and Juice. It is said that since it contains folic acid, some amount of radish can be beneficial for pregnant women. Pregnancy and Infection When you're pregnant, you have a higher risk of contracting certain bacterial and parasitic illnesses because pregnancy hormones suppress your immune system. Some people might be allergic to radish, but this is rare. Yes, when the liver is able to manage toxins and function better, it can actually help manage mucous and decrease symptoms of lung congestion! Black Spanish radish (Latin: Raphanus sativus L. var. Standard Process Spanish Black Radish Organically Grown 90 Tablets a member of the Brassica family, protects against free radicals highly unstable molecules that can affect cells and genetic material. When used for culinary purposes, the dull black skin is typically removed, and the white inner flesh is steamed, sautéed, braised, or stir-fried. Some radish species look like larger carrots while others are rather pear-shaped. niger) has been used for centuries both as food and as medicine.When used for culinary purposes, the dull black skin is typically removed, and the white inner flesh is steamed, sautéed, braised, or stir-fried. Some of the drainers we try are burdock root,red root, spanish black radish, garlic, or antronex. is an edible plant with great health benefits to the body that we may not even be aware of. When we are faced with a change of season, especially when we pass from summer to autumn (a somewhat colder season), it is common for our body to suffer. Black spanish radish or simply black radish is an edible bulbous taproot in the Brassicaceae family vegetables. niger) has been used for centuries both as food and as medicine. Black radish, alid and friend of our liver. Health Benefits of Black Spanish Radish - Black Spanish radish (Latin: Raphanus sativus L. var. Another popular radish for its healing properties is the black radish, which is common in the West. Methods. Special Precautions & Warnings: Pregnancy and breast-feeding: There isn't enough information to know if radish is safe to use while pregnant or breastfeeding. Check out this research study about Spanish Black Radish. Black radish also referred to as “Black Spanish radish,? Evidence has been found in excavations. Large amounts of radish can irritate the digestive tract. Answers from experts on spanish black radish side effects. This root vegetable belongs to the cabbage family which includes mustard, kale, broccoli, red radish, turnip, and cabbages. You’re probably familiar with the white, red, or red and white radish. ... Long Black Spanish Radish. Check out this research study about Spanish Black Radish. (otherwise they may feel worse) Again this is individualized to each client. The black radish has a black or dark brown rind with a white flesh. Similar to Round Black Spanish, but longer and shaped like a thick carrot.